Sponsorship for a child in the orphanage
“Whoever welcomes a child in my name welcomes me (The Bible in Matthew 18:5)”
Sponsorship for a child is a lifeline, lifting them out of despair. You give them education and hope. It is also essential for us to convey Christian values. When the children realize they are children of God and have a special value, a change occurs. They also begin to blossom in other areas of their lives.
We are committed to the children house; we also want to give children in the Busoga district a perspective on their future. When you sponsor a child with Okoa Hero’s Child Ministries, you help the poorest children in the district community emotionally and change their lives. In no other form of donation than a child sponsorship do you experience so concretely how and what your help achieves. Your support gets a face!
In doing so, you help the children out of hopelessness. Our goal is to give them education, hope and Christian values. When the children realise that they are a child of God and they have a special value, they begin to flourish in other areas of their lives as well. With your help, children can go to school. The local schools are kept very simple, so we also try to support them; whether it is setting up a library or helping to establish contacts for the provision of school software.

Sponsorship at a glance:
- With 40 US-Dollar per month you enable a child to attend school.
- We regularly send photos and updates about your godchild
- Your sponsorship can be terminated at any time at the end of the month without giving reasons.
- Transparency is very important to us. At the end of the year, we report to you in detail on the income, expenditure and progress of our voluntary work.
(a table of results from elsewhere)
+++
Crystal structures (computed, from a machine-learned potential, ±0.05 eV/atom)

### Cu2HoSeO2
Space group P3m1 (No. 156), 6 atoms in the conventional cell
Cell: a = 3.529 Å, c = 9.204 Å
Ho ×1 at 0.3333 0.6667 0.4907
Cu ×1 at 0.6667 0.3333 0.8027
Cu ×1 at 0.0000 0.0000 0.1730
Se ×1 at 0.6667 0.3333 0.0455
O ×1 at 0.0000 0.0000 0.3840
O ×1 at 0.6667 0.3333 0.6041
Volume 99.3 Å³ per formula unit, formation energy -1.787 eV/atom

---

### Y2TiGe2
Space group P-3m1 (No. 164), 5 atoms in the conventional cell
Cell: a = 3.937 Å, c = 8.855 Å
Y ×2 at 0.6667 0.3333 0.1636
Ti ×1 at 0.0000 0.0000 0.5000
Ge ×2 at 0.6667 0.3333 0.6478
Volume 118.9 Å³ per formula unit, formation energy -0.529 eV/atom

* * *

Lowest-energy products of mixtures of solids, 0 K

Ho2Se3 + 2 Ti = 2 HoSe + Ti2Se
Formation energies (kJ/mol): Ho2Se3 -1037.9; Ti 0.0; HoSe -390.4; Ti2Se -275.4.
ΔE = 2×(-390.4) + 1×(-275.4) − 1×(-1037.9) − 2×(0.0) ≈ -18 ± 30 kJ/mol

ThF4 + ScF3: no products of lower energy found

SrS + Y2S3 = SrY2S4
Formation energies (kJ/mol): SrS -480; Y2S3 -1175; SrY2S4 -1681.
ΔE = 1×(-1681) − 1×(-480) − 1×(-1175) = -26 ± 15 kJ/mol

Rh2Se3 + Hg: no products of lower energy found

PtTe + Eu = Pt + EuTe
Formation energies (kJ/mol): PtTe -59; Eu 0; Pt 0; EuTe -386.
ΔE = 1×(0) + 1×(-386) − 1×(-59) − 1×(0) = -327 ± 11 kJ/mol

3 Tb2O3 + Sb2O5 = 2 Tb3SbO7
Formation energies (kJ/mol): Tb2O3 -1860; Sb2O5 -1018; Tb3SbO7 -3489.
ΔE = 2×(-3489) − 3×(-1860) − 1×(-1018) = -380 ± 40 kJ/mol

LaCl3 + YbCl3: no products of lower energy found

BaCl2 + Y: no products of lower energy found

* * *

Polymorphs of MgHoSe3 (±3 kJ/mol)

1) P-1, 118.8 Å³ per formula unit, relative energy 0.0 kJ/mol; a = 5.840 Å, b = 7.064 Å, c = 7.153 Å, α = 111.9 °, β = 97.0 °, γ = 113.7 °
   Ho (0.064, 0.849, 0.196): 7 Se at 2.83–3.32 Å
   Mg (0.329, 0.668, 0.500): 6 Se at 2.67–2.72 Å
   Se (0.855, 0.400, 0.192): 2 Mg at 2.68–2.70 Å, 2 Ho at 2.89 Å
   Se (0.312, 0.296, 0.196): 2 Mg at 2.67–2.69 Å, 2 Ho at 2.88–2.90 Å
   Se (0.667, 0.922, 0.350): 2 Mg at 2.67–2.72 Å, 3 Ho at 2.83–3.32 Å
2) R-3, 127.3 Å³ per formula unit, relative energy 25.3 kJ/mol; a = 7.014 Å, c = 17.921 Å
   Ho (0.667, 0.333, 0.680): 6 Se at 2.78–2.83 Å
   Mg (0.333, 0.667, 0.819): 6 Se at 2.64–2.79 Å
   Se (0.654, 0.679, 0.915): 2 Mg at 2.64–2.79 Å, 2 Ho at 2.78–2.83 Å

* * *

Lowest-energy products of mixtures of solids, 0 K

Ho2Se3 + Os: no products of lower energy found
EuI2 + RhI3: no products of lower energy found
K2Se + Cu: no products of lower energy found
SbCl3 + PrCl3: no products of lower energy found

* * *

Crystal structure (±0.03 eV per atom)

Ho4FeSe7
Space group Cm (No. 8), 24 atoms in the conventional cell
Cell: a = 12.890 Å, b = 3.929 Å, c = 11.826 Å, β = 105.59 °
Ho ×2 at 0.8124 0.5000 0.2172; neighbours 8 Se at 2.81–3.36 Å
Ho ×2 at 0.6972 0.0000 0.8053; neighbours 7 Se at 2.81–3.06 Å
Ho ×2 at 0.5050 0.5000 0.0063; neighbours 6 Se at 2.75–2.82 Å
Ho ×2 at 0.8839 0.0000 0.5639; neighbours 6 Se at 2.75–2.89 Å
Fe ×2 at 0.6126 0.5000 0.4251; neighbours 6 Se at 2.57–2.72 Å
Se ×2 at 0.7507 0.5000 0.6373; neighbours 1 Fe at 2.66 Å, 4 Ho at 2.89–3.00 Å
Se ×2 at 0.7260 0.0000 0.3527; neighbours 2 Fe at 2.72 Å, 3 Ho at 2.77–2.94 Å
Se ×2 at 0.6675 0.0000 0.0534; neighbours 5 Ho at 2.82–3.06 Å
Se ×2 at 0.8433 0.5000 0.9492; neighbours 5 Ho at 2.81–3.30 Å
Se ×2 at 0.9705 0.0000 0.2256; neighbours 1 Fe at 2.57 Å, 3 Ho at 2.75–2.81 Å
Se ×2 at 0.5366 0.5000 0.7827; neighbours 4 Ho at 2.78–2.81 Å
+++
Choose your sponsorship
School education
Education is the best remedy against poverty. Your sponsored child attends a school and gets a warm meal every day.
School material
Your sponsored child is provided with everything necessary to attend school. There often needs to be more money to cover hidden costs such as notebooks, pens, shoes, and school uniforms.
Medicines and hygiene products are essential for healthy growth. The remaining amounts remain in the medical pool to be able to quickly help other children with medicine in case of an emergency.
With your help, children can go to school. The local schools are kept very simple, so we also try to support them; whether it is setting up a library or helping to establish contacts for the provision of school software. English textbooks can help build a good library. If you have any, we would be happy if you could send them to us. They are a great treasure for the schools here in the rural communities.